== Given ==
=====
Computed bond strengths (isolated molecules, 298.15 K, ±0.02 eV)

O=C(O)C1=CC1:

bond	radicals formed	bond dissociation enthalpy (eV)
C-H	O=C(O)C1=[C]C1 + [H]	4.775
O-H	[O]C(=O)C1=CC1 + [H]	4.753
C-O	O=[C]C1=CC1 + [OH]	4.416
C-C	O=[C]O + [C]1=CC1	4.345
C-H	O=C(O)C1=C[CH]1 + [H]	4.080

O=C(O)CC1=CC1:

bond	radicals formed	bond dissociation enthalpy (eV)
O-H	[O]C(=O)CC1=CC1 + [H]	4.765
C-H	O=C(O)CC1=[C]C1 + [H]	4.735
C-O	O=[C]CC1=CC1 + [OH]	4.728
C-H	O=C(O)CC1=C[CH]1 + [H]	4.310
C-C	[CH2]C(=O)O + [C]1=CC1	4.177
C-H	O=C(O)[CH]C1=CC1 + [H]	3.497
C-C	O=[C]O + [CH2]C1=CC1	3.283

O=C(O)CC1=CC1C1CO1:

bond	radicals formed	bond dissociation enthalpy (eV)
O-H	[O]C(=O)CC1=CC1C1CO1 + [H]	4.787
C-O	O=[C]CC1=CC1C1CO1 + [OH]	4.746
C-H	O=C(O)CC1=[C]C1C1CO1 + [H]	4.702
C-H	O=C(O)CC1=CC1C1[CH]O1 + [H]	4.493
C-H	O=C(O)CC1=CC1[C]1CO1 + [H]	4.452
C-H	O=C(O)CC1=C[C]1C1CO1 + [H]	4.289
C-C	O=C(O)CC1=C[CH]1 + [CH]1CO1	4.227
C-C	[CH2]C(=O)O + [C]1=CC1C1CO1	4.171
C-H	O=C(O)[CH]C1=CC1C1CO1 + [H]	3.572
C-C	O=[C]O + [CH2]C1=CC1C1CO1	3.343

O=CC1=CC1Cl:

bond	radicals formed	bond dissociation enthalpy (eV)
C-H	O=CC1=[C]C1Cl + [H]	4.750
C-H	O=CC1=C[C]1Cl + [H]	4.331
C-C	[CH]=O + ClC1[C]=C1	3.978
C-H	O=[C]C1=CC1Cl + [H]	3.672
C-Cl	O=CC1=C[CH]1 + [Cl]	3.260

O=CC1=CC1c1cccs1:

bond	radicals formed	bond dissociation enthalpy (eV)
C-H	O=CC1=CC1c1cc[c]s1 + [H]	5.090
C-H	O=CC1=CC1c1[c]ccs1 + [H]	5.034
C-H	O=CC1=CC1c1c[c]cs1 + [H]	5.001
C-H	O=CC1=[C]C1c1cccs1 + [H]	4.528
C-C	O=CC1=C[CH]1 + [c]1cccs1	4.265
C-C	[CH]=O + [C]1=CC1c1cccs1	3.838
C-H	O=[C]C1=CC1c1cccs1 + [H]	3.657
C-H	O=CC1=C[C]1c1cccs1 + [H]	3.489

O=CC1C=C1C(=O)O:

bond	radicals formed	bond dissociation enthalpy (eV)
C-H	O=CC1[C]=C1C(=O)O + [H]	4.812
O-H	[O]C(=O)C1=CC1C=O + [H]	4.794
C-O	O=[C]C1=CC1C=O + [OH]	4.434
C-C	O=CC1[C]=C1 + O=[C]O	4.311
C-H	O=C[C]1C=C1C(=O)O + [H]	3.964
C-H	O=[C]C1C=C1C(=O)O + [H]	3.917
C-C	[CH]=O + O=C(O)C1=C[CH]1	3.457

O=[N+]([O-])C1=CC1:

bond	radicals formed	bond dissociation enthalpy (eV)
C-H	O=[N+]([O-])C1=[C]C1 + [H]	4.907
C-H	O=[N+]([O-])C1=C[CH]1 + [H]	3.949
C-N	O=[N+][O-] + [C]1=CC1	2.680

O=[N+]([O-])C1=CC1CO:

bond	radicals formed	bond dissociation enthalpy (eV)
C-H	O=[N+]([O-])C1=[C]C1CO + [H]	4.865
O-H	[O]CC1C=C1[N+](=O)[O-] + [H]	4.606
C-H	O=[N+]([O-])C1=CC1[CH]O + [H]	3.957
C-O	[CH2]C1C=C1[N+](=O)[O-] + [OH]	3.950
C-H	O=[N+]([O-])C1=C[C]1CO + [H]	3.826
C-C	O=[N+]([O-])C1=C[CH]1 + [CH2]O	3.428
C-N	O=[N+][O-] + OCC1[C]=C1	2.647

-----

Computed bonds broken and formed (isolated molecules, 298.15 K, bond dissociation enthalpies in kJ/mol, from a machine-learned potential, ±2 kJ/mol):

CCc1cscc1C(F)(F)F + water (O) -> methanol (CO) + Cc1cscc1C(F)(F)F; broken C-C in CCc1cscc1C(F)(F)F 328.0, O-H in water (O) 496.4; formed C-O in methanol (CO) 384.1, C-H in Cc1cscc1C(F)(F)F 381.1; ΔH 824.4 - 765.2 = 59.2 kJ/mol

CCc1cscc1CO + chloromethane (CCl) -> ethanol (CCO) + CCc1cscc1Cl; broken C-C in CCc1cscc1CO 426.2, C-Cl in chloromethane (CCl) 349.7; formed C-C in ethanol (CCO) 363.9, C-Cl in CCc1cscc1Cl 413.0; ΔH 775.9 - 776.9 = -1.0 kJ/mol

CCc1cscc1N + hydrogen chloride (Cl) -> Nc1cscc1CCCl + hydrogen ([H][H]); broken C-H in CCc1cscc1N 420.4, Cl-H in hydrogen chloride (Cl) 431.1; formed C-Cl in Nc1cscc1CCCl 355.1, H-H in hydrogen ([H][H]) 435.4; ΔH 851.5 - 790.5 = 61.0 kJ/mol

-----

## Computed enthalpies of homolysis (gas phase, 298.15 K, ±0.5 kcal/mol)

### O=NOCC(O)CCc1ccccc1

bond: radicals formed | enthalpy of homolysis (kcal/mol)
- C-H: O=NOCC(O)CCc1cc[c]cc1 + [H] | 112.9
=====

== Exercise ==
Repeat everything further up word for word.

== Solution ==
Computed bond strengths (isolated molecules, 298.15 K, ±0.02 eV)

O=C(O)C1=CC1:

bond	radicals formed	bond dissociation enthalpy (eV)
C-H	O=C(O)C1=[C]C1 + [H]	4.775
O-H	[O]C(=O)C1=CC1 + [H]	4.753
C-O	O=[C]C1=CC1 + [OH]	4.416
C-C	O=[C]O + [C]1=CC1	4.345
C-H	O=C(O)C1=C[CH]1 + [H]	4.080

O=C(O)CC1=CC1:

bond	radicals formed	bond dissociation enthalpy (eV)
O-H	[O]C(=O)CC1=CC1 + [H]	4.765
C-H	O=C(O)CC1=[C]C1 + [H]	4.735
C-O	O=[C]CC1=CC1 + [OH]	4.728
C-H	O=C(O)CC1=C[CH]1 + [H]	4.310
C-C	[CH2]C(=O)O + [C]1=CC1	4.177
C-H	O=C(O)[CH]C1=CC1 + [H]	3.497
C-C	O=[C]O + [CH2]C1=CC1	3.283

O=C(O)CC1=CC1C1CO1:

bond	radicals formed	bond dissociation enthalpy (eV)
O-H	[O]C(=O)CC1=CC1C1CO1 + [H]	4.787
C-O	O=[C]CC1=CC1C1CO1 + [OH]	4.746
C-H	O=C(O)CC1=[C]C1C1CO1 + [H]	4.702
C-H	O=C(O)CC1=CC1C1[CH]O1 + [H]	4.493
C-H	O=C(O)CC1=CC1[C]1CO1 + [H]	4.452
C-H	O=C(O)CC1=C[C]1C1CO1 + [H]	4.289
C-C	O=C(O)CC1=C[CH]1 + [CH]1CO1	4.227
C-C	[CH2]C(=O)O + [C]1=CC1C1CO1	4.171
C-H	O=C(O)[CH]C1=CC1C1CO1 + [H]	3.572
C-C	O=[C]O + [CH2]C1=CC1C1CO1	3.343

O=CC1=CC1Cl:

bond	radicals formed	bond dissociation enthalpy (eV)
C-H	O=CC1=[C]C1Cl + [H]	4.750
C-H	O=CC1=C[C]1Cl + [H]	4.331
C-C	[CH]=O + ClC1[C]=C1	3.978
C-H	O=[C]C1=CC1Cl + [H]	3.672
C-Cl	O=CC1=C[CH]1 + [Cl]	3.260

O=CC1=CC1c1cccs1:

bond	radicals formed	bond dissociation enthalpy (eV)
C-H	O=CC1=CC1c1cc[c]s1 + [H]	5.090
C-H	O=CC1=CC1c1[c]ccs1 + [H]	5.034
C-H	O=CC1=CC1c1c[c]cs1 + [H]	5.001
C-H	O=CC1=[C]C1c1cccs1 + [H]	4.528
C-C	O=CC1=C[CH]1 + [c]1cccs1	4.265
C-C	[CH]=O + [C]1=CC1c1cccs1	3.838
C-H	O=[C]C1=CC1c1cccs1 + [H]	3.657
C-H	O=CC1=C[C]1c1cccs1 + [H]	3.489

O=CC1C=C1C(=O)O:

bond	radicals formed	bond dissociation enthalpy (eV)
C-H	O=CC1[C]=C1C(=O)O + [H]	4.812
O-H	[O]C(=O)C1=CC1C=O + [H]	4.794
C-O	O=[C]C1=CC1C=O + [OH]	4.434
C-C	O=CC1[C]=C1 + O=[C]O	4.311
C-H	O=C[C]1C=C1C(=O)O + [H]	3.964
C-H	O=[C]C1C=C1C(=O)O + [H]	3.917
C-C	[CH]=O + O=C(O)C1=C[CH]1	3.457

O=[N+]([O-])C1=CC1:

bond	radicals formed	bond dissociation enthalpy (eV)
C-H	O=[N+]([O-])C1=[C]C1 + [H]	4.907
C-H	O=[N+]([O-])C1=C[CH]1 + [H]	3.949
C-N	O=[N+][O-] + [C]1=CC1	2.680

O=[N+]([O-])C1=CC1CO:

bond	radicals formed	bond dissociation enthalpy (eV)
C-H	O=[N+]([O-])C1=[C]C1CO + [H]	4.865
O-H	[O]CC1C=C1[N+](=O)[O-] + [H]	4.606
C-H	O=[N+]([O-])C1=CC1[CH]O + [H]	3.957
C-O	[CH2]C1C=C1[N+](=O)[O-] + [OH]	3.950
C-H	O=[N+]([O-])C1=C[C]1CO + [H]	3.826
C-C	O=[N+]([O-])C1=C[CH]1 + [CH2]O	3.428
C-N	O=[N+][O-] + OCC1[C]=C1	2.647

-----

Computed bonds broken and formed (isolated molecules, 298.15 K, bond dissociation enthalpies in kJ/mol, from a machine-learned potential, ±2 kJ/mol):

CCc1cscc1C(F)(F)F + water (O) -> methanol (CO) + Cc1cscc1C(F)(F)F; broken C-C in CCc1cscc1C(F)(F)F 328.0, O-H in water (O) 496.4; formed C-O in methanol (CO) 384.1, C-H in Cc1cscc1C(F)(F)F 381.1; ΔH 824.4 - 765.2 = 59.2 kJ/mol

CCc1cscc1CO + chloromethane (CCl) -> ethanol (CCO) + CCc1cscc1Cl; broken C-C in CCc1cscc1CO 426.2, C-Cl in chloromethane (CCl) 349.7; formed C-C in ethanol (CCO) 363.9, C-Cl in CCc1cscc1Cl 413.0; ΔH 775.9 - 776.9 = -1.0 kJ/mol

CCc1cscc1N + hydrogen chloride (Cl) -> Nc1cscc1CCCl + hydrogen ([H][H]); broken C-H in CCc1cscc1N 420.4, Cl-H in hydrogen chloride (Cl) 431.1; formed C-Cl in Nc1cscc1CCCl 355.1, H-H in hydrogen ([H][H]) 435.4; ΔH 851.5 - 790.5 = 61.0 kJ/mol

-----

## Computed enthalpies of homolysis (gas phase, 298.15 K, ±0.5 kcal/mol)

### O=NOCC(O)CCc1ccccc1

bond: radicals formed | enthalpy of homolysis (kcal/mol)
- C-H: O=NOCC(O)CCc1cc[c]cc1 + [H] | 112.9

Latar Belakang: Konsep mahasiswa unggul adalah mahasiswa yang seimbang baik hard skill, soft skill, dan juga spiritualnya. Hard skill dapat diperoleh melalui kegiatan perkuliahan sedangkan softskill dan spiritual dapat diperoleh melalui kegiatan ekstrakurikuler, sehingga mahasiswa perlu mengikuti kegiatan ekstrakurikuler disamping kegiatan perkuliahan. Namun banyak asumsi yang menganggap dengan aktif berorganisasi dapat memengaruhi prestasi akademik. Kurangnya waktu belajar yang tersedia karena kegiatan organisasi dapat memengaruhi prestasi akademik. Penelitian ini bertujuan untuk menganalisis perbedaan nilai ujian blok berdasarkan keaktifan berorganisasi mahasiswa Program Studi Kedokteran Fakultas Kedokteran Universitas Sebelas Maret Surakarta.
Metode: Penelitian ini bersifat observasioanl analitik dengan pendekatan cross sectional. Sampel berjumlah 150 mahasiswa Program Studi Kedokteran Fakultas Kedokteran Universitas Sebelas Maret angkatan 2012 yang diambil dengan teknik random sampling. Setiap responden diberi satu lembar informed consent dan kuesioner keaktifan berorganisasi. Kuesioner keaktifan berorganisasi berisi 20 pertanyaan dengan jawaban pilihan ganda untuk menggolongkan tingkat keaktifan berorganisasi mahasiswa. Data nilai ujian blok mahasiswa didapat dari pihak Fakultas Kedokteran. Data hasil penelitian diuji dengan uji t-Test Independent.
Hasil: Terdapat 98 mahasiswa aktif berorganisasi dan 52 mahasiswa yang tidak aktif berorganisasi. Mahasiswa yang aktif berorganisasi memiliki nilai rata-rata sebesar
62,44, sedangkan mahasiswa yang tidak aktif berorganisasi memiliki nilai rata-rata sebesar 63,85. Hasil uji t-Test Independent menunjukkan p = 0,240 (p > 0,05).
Simpulan: Tidak terdapat perbedaan nilai ujian blok berdasarkan keaktifan berorganisasi mahasiswa Program Studi Kedokteran Fakultas Kedokteran Universitas Sebelas Maret Surakarta.
Kata kunci: keaktifan berorganisasi, nilai ujian blok
Aulia Muhammad Fikri, G0011045, 2015. The Difference of Block Exam Scores Based on Student’s Organization Activities in Faculty of Medicine Sebelas Maret University. Mini Thesis, Faculty of Medicine, Sebelas Maret University, Surakarta.
Background: The concept of great student is student who have hard skill, soft skill, and spiritual as well. Hard skills can be acquired through lectures activities while the soft skills and spiritual can be acquired through extracurricular activities, so student needs to join extracurricular activities in addition to lectures activities. However, a lot of people think that active in organization can affect academic achievment. Lack of time due to organization activites can affect academic achievment. This study aimed to analyze the difference of block exam scores based on student’s organization activities in Faculty of Medicine Sebelas Maret University.
Method: This study was an observational analytic study with cross sectional approach. One hundred and fifty students of Faculty of Medicine Sebelas Maret University class of 2012 were randomly selected by simple random sampling technique. Each respondent was given informed consent and organization activities questionnaire. The organizational activity questionnaire consist of 20 question with multiple choice answer options to characterize level of student’s organization activities. Block exam scores were obtained from medical faculty. The data were analyzed with Independent t-Test.
Result: Ninety eight student were active in organizations and 52 students were not active in organizations. Average score of student who were active at organization was 62,44. While average score of student who were not active at organization was 63,85. The result of Independent t-Test was p = 0.240 (p > 0.05).
Conclusion: There was no difference of block exam score based on student’s
organization activities in Faculty of Medicine Sebelas Maret University.
Keywords: organization activities, block exam scores